Assistance Agreement definition

Assistance Agreement means a for- mal, written agreement between the CDFI Fund and an Awardee which specifies the terms and conditions of assistance under this part;
Assistance Agreement means the agreement to be made and entered into by and between a governmental agency and the authority, as authorized by this chapter, providing for a lease, loan, services, or grant to the governmental agency or for the purchase of obligations issued by the governmental agency, and for the repayment thereof to the authority by the governmental agency.
Assistance Agreement means the agreement to be made and entered into by and

Examples of Assistance Agreement in a sentence

  • Subject to its terms, conditions and exclusions, this Assistance Agreement applies to a data security event occurring, and security event expenses incurred, anywhere in the world.

  • The mediator shall also give due consideration to the general principles of the law of the state where the Company is incorporated in the construction or interpretation of the provisions of this Assistance Agreement.

  • The titles of the various clauses and paragraphs of this Assistance Agreement and endorsements, if any, attached to this Assistance Agreement, are inserted solely for convenience or reference and are not to be deemed in any way to limit or expand the provisions to which they relate, and are not part of this Assistance Agreement.

  • The most we shall pay for the total of all security event expenses and post event services expenses arising out of any related data security event first discovered by the merchant during the Assistance Agreement term and reported to us within the notice period is the Related Data Security Event Limit noted above, regardless of the number of merchants or MIDs involved with or impacted by such related data security event.

  • We shall pay the merchant for all reasonable security event expenses resulting from any data security event first discovered by the merchant during the Assistance Agreement term and reported to us within the notice period.

More Definitions of Assistance Agreement

Assistance Agreement means the agreement to be made and entered into by and between a governmental agency or a private entity and the authority, as authorized by this chapter, providing for a lease, loan, services, or grant to a governmental agency or a private entity or for the purchase of obligations issued by the governmental agency, and for the repayment thereof to the authority by the governmental agency or a private entity;
Assistance Agreement means a loan or grant from the Clean Water State Revolving Fund for the allowable costs of the project.
Assistance Agreement means an agreement entered into under subclause 7(a)(i), (ii), (iii) or (iv); (« accord d'aide »)
Assistance Agreement means a formal agreement between the Fund and an Awardee which specifies the terms and conditions of assistance under this part;
Assistance Agreement means an assistance agreement between the Issuer and a Governmental Agency, as originally executed and as it may from time to time be supplemented, modified or amended in accordance with the terms thereof and of the Indenture, which has been entered into and pledged pursuant to the Indenture and which is substantially in the form attached to the Indenture.
Assistance Agreement means one or more legally binding contracts, with respect to a facility for which the Authority is to provide financial assistance as provided in this Act, to which the Authority and a governmental owner of a facility or its tenant, or both, and any other appropriate persons are parties, which may be in the form of an intergovernmental agreement. (F) "Financial Assistance" means the use by the Authority, pursuant to an assistance agreement, of its powers under this Act, including, without limitation, the power to borrow money, to issue bonds and notes, to impose an occupation tax as provided in Section 19 of this Act and to receive and expend the proceeds of that tax, to assist a governmental owner or its tenant, or both, with one or more of the following: designing, developing, establishing, constructing, erecting, acquiring, repairing, reconstructing, renovating, remodeling, adding to, extending, improving, equipping, operating, and maintaining a facility owned or to be owned by the governmental owner. (G) "Tenant" means any person with which a governmental owner or the Authority has entered into an agreement for the use by a professional sports team or other sports team of any facility. Such an agreement may be a management agreement or an assistance agreement or may be a lease of or a license, permit, or similar agreement with respect to the use of a facility by such team for such period as shall be agreed upon by the person and the governmental owner or the Authority, as the case may be. (Source: P.A. 91-935, eff. 6-1-01.)
Assistance Agreement or “Agreement” shall mean this Assistance Agreement between the CDFI Fund and the Recipient, of which these General Award Terms and Conditions are a material part, including the cover signature page, any schedules and attachments hereto, as the Agreement may, from time to time, be amended in accordance with its terms.

Starting at the line with "-0.309", write out the rest of the lines further on.

# (KBr)18 clusters by shape (±0.4 kcal/mol), calculated

| shape | neighbours per atom | length × width × height (Å) | energy above the lowest of the shapes tried (kcal/mol) |
| --- | --- | --- | --- |
| block of 3 × 3 × 4 atoms | 4.2 | 9.8 × 6.6 × 6.6 | 0.0 |
| block of 2 × 3 × 6 atoms | 4.0 | 16.1 × 6.5 × 3.4 | 13.1 |
| hollow cage | 3.0 | 14.0 × 8.9 × 8.4 | 88.1 |
| block of 2 × 2 × 9 atoms | 3.8 | 25.3 × 3.4 × 3.3 | 35.2 |
| stack of 6 rings of 6 atoms | 3.7 | 15.9 × 6.5 × 5.6 | 33.5 |
| stack of 3 rings of 12 atoms | 3.3 | 12.1 × 12.0 × 6.4 | 75.0 |

Lowest (Å):
K 0.186 0.176 0.274
Br 0.055 0.030 3.349
K 0.109 0.085 6.584
Br 0.143 0.114 9.693
Br 0.035 3.279 0.054
K 0.047 3.272 3.346
Br 0.006 3.271 6.507
K 0.107 3.269 9.751
K 0.180 6.382 0.283
Br 0.039 6.513 3.357
K 0.102 6.457 6.593
Br 0.138 6.425 9.702
Br 3.289 0.036 0.049
K 3.296 0.037 3.339
Br 3.296 -0.014 6.500
K 3.299 0.080 9.743
K 3.284 3.284 0.070
Br 3.287 3.277 3.274
K 3.291 3.273 6.585
Br 3.299 3.271 9.815
Br 3.282 6.533 0.058
K 3.282 6.516 3.348
Br 3.287 6.560 6.508
K 3.294 6.461 9.752
K 6.392 0.181 0.265
Br 6.539 0.039 3.341
K 6.481 0.096 6.577
Br 6.454 0.122 9.685
Br 6.533 3.285 0.045
K 6.527 3.281 3.336
Br 6.577 3.281 6.496
K 6.490 3.277 9.739
K 6.386 6.389 0.274
Br 6.524 6.522 3.349
K 6.473 6.467 6.583
Br 6.450 6.433 9.692


# (SiC)6 clusters by shape (±0.4 kcal/mol)

{"shape": "six-sided drum", "neighbours per atom": "3.0", "length × width × height (Å)": "3.8 × 3.3 × 2.0", "energy above the lowest (kcal/mol)": "83.8"}
{"shape": "flat ring", "neighbours per atom": "2.0", "length × width × height (Å)": "6.7 × 5.9 × 0.1", "energy above the lowest (kcal/mol)": "157.9"}
{"shape": "irregular", "neighbours per atom": "2.5", "length × width × height (Å)": "6.3 × 2.6 × 2.5", "energy above the lowest (kcal/mol)": "0.0"}
{"shape": "block of 2 × 2 × 3 atoms", "neighbours per atom": "3.3", "length × width × height (Å)": "3.8 × 2.0 × 2.0", "energy above the lowest (kcal/mol)": "124.7"}
{"shape": "flat sheet", "neighbours per atom": "2.7", "length × width × height (Å)": "9.0 × 2.2 × 0.0", "energy above the lowest (kcal/mol)": "170.3"}

Lowest (Å):
12
C6Si6
Si      0.815     -0.432      2.029
Si     -1.768      0.064     -0.261
C      -1.115     -0.309      1.576
Si     -1.266     -2.004      1.386
Si      3.698      1.918     -0.640
C       2.236      1.127     -0.126
C       0.520      1.459     -1.647
C       1.920      1.764     -1.395
Si     -0.657      1.520      1.457
Si      1.048      2.428     -2.992
C       1.076      0.419      0.369
C       0.001      0.627     -0.583


# (ZnO)12 clusters by shape (from a machine-learned potential, ±0.017 eV)

| shape | neighbours per atom | length × width × height (Å) | energy above the lowest of the shapes tried (eV) |
| --- | --- | --- | --- |
| stack of 2 rings of 12 atoms | 3.0 | 7.0 × 7.0 × 2.2 | 3.24 |
| stack of 4 rings of 6 atoms | 3.5 | 5.9 × 4.2 × 3.7 | 1.52 |
| block of 2 × 2 × 6 atoms | 3.7 | 9.5 × 2.3 × 2.3 | 3.62 |
| stack of 3 rings of 8 atoms | 3.3 | 4.8 × 4.8 × 4.1 | 1.55 |
| hollow cage | 3.0 | 5.6 × 5.4 × 5.1 | 0.00 |

Lowest (Å):
atom,x,y,z
O,0.373,0.179,3.072
Zn,0.019,-1.595,2.379
Zn,2.010,0.136,2.037
O,1.840,-1.771,1.742
Zn,-0.816,1.410,2.371
O,-1.527,-2.198,1.562
Zn,-2.614,-0.711,0.964
O,-2.511,1.055,1.504
O,2.628,1.410,0.848
O,-0.430,2.861,1.147
Zn,1.197,2.599,0.307
Zn,1.869,-2.165,-0.065
Zn,2.598,0.730,-0.966
O,2.495,-1.035,-1.508
Zn,-1.213,-2.578,-0.312
O,0.414,-2.842,-1.150
O,-2.644,-1.389,-0.851

C      -1.115     -0.309      1.576
Si     -1.266     -2.004      1.386
Si      3.698      1.918     -0.640
C       2.236      1.127     -0.126
C       0.520      1.459     -1.647
C       1.920      1.764     -1.395
Si     -0.657      1.520      1.457
Si      1.048      2.428     -2.992
C       1.076      0.419      0.369
C       0.001      0.627     -0.583


# (ZnO)12 clusters by shape (from a machine-learned potential, ±0.017 eV)

| shape | neighbours per atom | length × width × height (Å) | energy above the lowest of the shapes tried (eV) |
| --- | --- | --- | --- |
| stack of 2 rings of 12 atoms | 3.0 | 7.0 × 7.0 × 2.2 | 3.24 |
| stack of 4 rings of 6 atoms | 3.5 | 5.9 × 4.2 × 3.7 | 1.52 |
| block of 2 × 2 × 6 atoms | 3.7 | 9.5 × 2.3 × 2.3 | 3.62 |
| stack of 3 rings of 8 atoms | 3.3 | 4.8 × 4.8 × 4.1 | 1.55 |
| hollow cage | 3.0 | 5.6 × 5.4 × 5.1 | 0.00 |

Lowest (Å):
atom,x,y,z
O,0.373,0.179,3.072
Zn,0.019,-1.595,2.379
Zn,2.010,0.136,2.037
O,1.840,-1.771,1.742
Zn,-0.816,1.410,2.371
O,-1.527,-2.198,1.562
Zn,-2.614,-0.711,0.964
O,-2.511,1.055,1.504
O,2.628,1.410,0.848
O,-0.430,2.861,1.147
Zn,1.197,2.599,0.307
Zn,1.869,-2.165,-0.065
Zn,2.598,0.730,-0.966
O,2.495,-1.035,-1.508
Zn,-1.213,-2.578,-0.312
O,0.414,-2.842,-1.150
O,-2.644,-1.389,-0.851